This blog was written by Professor Grace Edwards, Professor of Midwifery Education and Practice, Aga Khan University.
Next comes a data listing. The article continues afterwards.
'''
Lowest-energy products of mixtures of solids, 0 K (computed)

SrTe + Ce2Te3: no products of lower energy found

LaBr3 + Ga: no products of lower energy found

CaF2 + AsF3: no products of lower energy found

* * *

2 Sb2O3 + 3 Hf = 4 Sb + 3 HfO2
Formation energies (kcal/mol): Sb2O3 −170.8; Hf 0.0; Sb 0.0; HfO2 −268.2.
ΔE = 4×(0.0) + 3×(−268.2) − 2×(−170.8) − 3×(0.0) ≈ −463 ± 6 kcal/mol

Tc2O7 + Cr2O3: no products of lower energy found

RhI3 + Y = Rh + YI3
Formation energies (kcal/mol): RhI3 −31; Y 0; Rh 0; YI3 −151.
ΔE = 1×(0) + 1×(−151) − 1×(−31) − 1×(0) = −120 ± 2 kcal/mol

* * *

MnS + Y2S3: no products of lower energy found
SrO + Mn: no products of lower energy found
La2S3 + Fe: no products of lower energy found
ThCl4 + Zn: no products of lower energy found
Bi2Te3 + UTe3: no products of lower energy found
CoF3 + DyF3: no products of lower energy found
As2Te3 + 6 Na -> 2 As + 3 Na2Te   -961 ± 40 kJ/mol
AsF5 + AlF3: no products of lower energy found

* * *

Dy2S3 + 2 Gd ⟶ Dy + DyS + 2 GdS   -1.77 ± 0.2 eV
NdCl3 + OsCl4: no products of lower energy found

-----

## KMg14B polymorphs (calculated, ±2 kcal/mol)

1) P1, 376.7 Å³ per formula unit, energy above the lowest 0.0 kcal/mol; a = 6.296 Å, b = 6.371 Å, c = 9.727 Å, α = 91.5 °, β = 90.4 °, γ = 105.0 °
   K: 18 Mg at 3.33–4.30 Å
   Mg: 7 to 11 Mg at 2.91–3.50 Å, 0 to 2 K at 3.33–4.30 Å, 0 to 1 B at 2.37–2.62 Å
   B: 7 Mg at 2.37–2.62 Å

2) P1, 382.1 Å³ per formula unit, energy above the lowest 5.9 kcal/mol; a = 6.241 Å, b = 6.299 Å, c = 11.353 Å, α = 91.6 °, β = 97.8 °, γ = 119.6 °
   K: 16 Mg at 3.23–4.22 Å, 2 B at 3.43–3.46 Å
   Mg: 4 to 12 Mg at 2.98–3.50 Å, 0 to 1 B at 2.29–2.37 Å, 0 to 3 K at 3.23–4.22 Å
   B: 5 Mg at 2.29–2.37 Å, 2 K at 3.43–3.46 Å

---

## KMg14BO16 polymorphs (±7 meV/atom)

1) Pm, 308.9 Å³ per formula unit, relative energy 0 meV/atom; a = 4.318 Å, b = 8.776 Å, c = 8.152 Å, β = 90.0 °
   K: 10 O at 2.21–3.50 Å
   Mg: 6 O at 1.96–2.45 Å
   B: 3 O at 1.40–1.42 Å
   O: 4 to 6 Mg at 1.96–2.45 Å, 0 to 2 K at 2.21–3.50 Å, 0 to 1 B at 1.40–1.42 Å

2) Cm, 313.5 Å³ per formula unit, relative energy 35 meV/atom; a = 12.107 Å, b = 12.087 Å, c = 4.284 Å, β = 90.6 °
   K: 7 O at 2.17–3.54 Å
   Mg: 5 to 6 O at 1.90–2.46 Å
   B: 3 O at 1.38 Å
   O: 4 to 6 Mg at 1.90–2.46 Å, 0 to 2 K at 2.17–3.54 Å, 0 to 1 B at 1.38 Å

---

## KMg14CO16 polymorphs (±20 kJ/mol)

1) Pm, 319.2 Å³ per formula unit, relative energy 0.0 kJ/mol; a = 4.246 Å, b = 8.005 Å, c = 9.393 Å, β = 90.7 °
   K: 10 O at 2.23–3.52 Å
   Mg: 5 to 6 O at 1.96–2.38 Å
   C: 3 O at 1.37–1.41 Å
   O: 3 to 6 Mg at 1.96–2.38 Å, 0 to 2 K at 2.23–3.52 Å, 0 to 1 C at 1.37–1.41 Å

2) Cm, 314.3 Å³ per formula unit, relative energy 15.9 kJ/mol; a = 12.160 Å, b = 12.129 Å, c = 4.263 Å, β = 90.6 °
   K: 8 O at 2.17–3.53 Å
   Mg: 5 to 6 O at 1.90–2.55 Å
   C: 3 O at 1.38–1.40 Å
   O: 4 to 6 Mg at 1.90–2.55 Å, 0 to 2 K at 2.17–3.53 Å, 0 to 1 C at 1.38–1.40 Å

---

## KMg14Cd polymorphs (±2 kcal/mol)

A) P-6m2, 385.7 Å³ per formula unit, energy above the lowest 2.8 kcal/mol
   K: 12 Mg at 3.25–3.38 Å
   Mg: 10 to 12 Mg at 3.11–3.34 Å, 0 to 2 K at 3.25–3.38 Å, 0 to 2 Cd at 3.12–3.25 Å
   Cd: 12 Mg at 3.12–3.25 Å

B) Amm2, 385.2 Å³ per formula unit, energy above the lowest 0.0 kcal/mol
   K: 10 Mg at 3.25–3.35 Å, 2 Cd at 3.26 Å
   Mg: 8 to 12 Mg at 3.12–3.37 Å, 0 to 2 Cd at 3.13–3.38 Å, 0 to 2 K at 3.25–3.35 Å
   Cd: 10 Mg at 3.13–3.38 Å, 2 K at 3.26 Å
'''
Teaching midwifery in Africa has been the most challenging, but rewarding experience of my career. Before I moved to Kampala, Uganda, I thought I was prepared mentally and clinically for working in a low-resource country. I wasn’t!! I have always maintained my clinical competence and before working abroad I was one of the first consultant midwives working in Liverpool Women’s hospital, one of the largest single-site hospitals in Europe. But nothing prepared me for working in a hospital with over 100 births a day with only five midwives on duty and no privacy, pain relief, or support for labouring women exacerbated by the limited skills of the midwives who worked there. However, once I got over the shock, I realised that working clinically helped consolidate my expertise, both clinically and academically and has enhanced my skills in contextualising the cultural components in a locally sensitive manner.
This experience also developed my skills in leading others and creating sustainable education models. I was also well-placed for identifying training needs and knowledge gaps in midwifery care especially as there is no continuing professional development programme. I developed a competency-based emergency skills course using the low dose high-frequency approach endorsed by Jhpiego (2013). Their work demonstrated that learning delivered in small doses within the clinical environment to the entire team using short lectures and real-time simulation practices, then giving immediate feedback, and ongoing support for performance can improve skills and save lives. Evaluation showed immediate improvements in midwives’ emergency clinical responses which was very encouraging. Sustainability for any programme is essential and I was able to identify clinical champions within my own students, all of whom study part-time and work in the local hospitals to develop their skills as clinical leaders and role models.
The Nursing Now Nightingale Challenge came at just the right time. On behalf of Aga Khan University, I signed up with the pledge to offer leadership training for young nurses and midwives in Uganda. The university supported me in developing the programme, offering the courses free of charge and paying for subsistence for the participants. I worked closely with the country co-ordinator for Nursing Now, Catherine Odeke, and the now Commissioner for Nursing and Midwifery in Uganda, Beatrice Amuge. To date we have successfully offered 11 five-day leadership workshops to over 324 young nurses and midwives across Uganda.
The Nursing Now campaign has helped us to focus on a challenge here in Uganda, and develop a solution to help improve care for women and their families. This has been due to good teamwork, outstanding midwifery champions and support from the university. It is a long, but worthwhile process but in the words of an African proverb “If you want to go fast, go alone – if you want to far, go together”.